# Data
/*
# Calculated electron affinities of radicals (isolated molecules, 298.15 K, from a machine-learned potential, ±0.02 eV)

radical: anion, electron affinity (eV)
[CH2]S(=O)(=O)c1cccc(C(=O)OCC(C)C)c1: [CH2-]S(=O)(=O)c1cccc(C(=O)OCC(C)C)c1, 2.546
[CH2]S(=O)(=O)c1ccc(C(F)(F)F)c([N+](=O)[O-])c1: [CH2-]S(=O)(=O)c1ccc(C(F)(F)F)c([N+](=O)[O-])c1, 3.091
CC[N]C(=O)NCCN: CC[N-]C(=O)NCCN, 2.477
CCNC(=O)[N]CCN: CCNC(=O)[N-]CCN, 2.564
[CH2]C(=O)c1ccc(C2CC2)o1: [CH2-]C(=O)c1ccc(C2CC2)o1, 1.999
[CH2]S(=O)(=O)N1CCOC(C#N)C1: [CH2-]S(=O)(=O)N1CCOC(C#N)C1, 2.661
CS(=O)(=O)N1CCO[C](C#N)C1: CS(=O)(=O)N1CCO[C-](C#N)C1, 1.997

-----

Computed conformers of COc1ccc(CC(=N)OCC#N)cc1 (gas phase, atoms numbered as in the SMILES, hydrogens last, ±0.004 eV):

conformer	shape	ΔE (eV)
1	C1-O2-C3-C4 180°; C5-C6-C7-C8 92°; C6-C7-C8-N9 3°; C7-C8-O10-C11 -176°; C8-O10-C11-C12 76°	0.000
2	C1-O2-C3-C4 180°; C5-C6-C7-C8 84°; C6-C7-C8-N9 1°; C7-C8-O10-C11 -180°; C8-O10-C11-C12 180°	0.001
3	C1-O2-C3-C4 -1°; C5-C6-C7-C8 92°; C6-C7-C8-N9 0°; C7-C8-O10-C11 -178°; C8-O10-C11-C12 76°	0.003

-----

Reaction energies, computed (gas phase, 298.15 K, machine-learned potential, ±0.5 kcal/mol):

{"reaction": "O=C1NC(=O)C(O)N1 -> O=C1NC(=O)C(=O)N1 + hydrogen, [H][H]", "type": "loss of hydrogen from the alcohol", "heat_of_reaction_kcal_per_mol": 10.6, "delta_g_kcal_per_mol": 2.8, "log10_k": -2.1}
{"reaction": "C#CC(C)CCl + water, O -> C#CC(C)CO + hydrogen chloride, Cl", "type": "exchange of chlorine for hydroxyl", "heat_of_reaction_kcal_per_mol": 4.8, "delta_g_kcal_per_mol": 5.4, "log10_k": -4.0}
*/

# Task
Copy the lines above from the one with "hydrogen chloride," on.

# Answer
{"reaction": "C#CC(C)CCl + water, O -> C#CC(C)CO + hydrogen chloride, Cl", "type": "exchange of chlorine for hydroxyl", "heat_of_reaction_kcal_per_mol": 4.8, "delta_g_kcal_per_mol": 5.4, "log10_k": -4.0}

For Aboriginal and Torres Strait Islanders, nature is our clock, the stars are our calendar, and changes in the winds, plants and animals tell us the new season has arrived.

Dragonflies announce the dry season and fruiting of native cherries. The green tree frog tells us the big wet is coming. And when the bum gets fat on the green bush ant, we know its ripe with jucy, citrus pop.

Sevon seasons heroes native Australian ingredients. Following the sustainable lores of the land, and using what is bountiful in nature, they make sure those ingredients are there again next year, and the year after that.

While certain ingredients and botanicals, like juniper, come from far-flung sources, much of the produce for Seven Seasons’ spirits is sourced only from Aboriginal communities who employ Aboriginal harvesters. They take only what is bountiful to ensure a plentiful return.

green ant gin

Unique Australian Native Ingredients:
Inspired by a traditional cold remedy, green ants are added before and after distillation, to give the gin a citrusy pop. Each bottle contains 8-10 green ants. Boobialla (native Australian juniper) is a coastal plant that brings floral notes with a hint of sweetness.

Strawberry gum adds a touch of warm spice with eucalyptus on the nose. 

Lemon myrtle and pepper berry add depth to the base citrus profile.

Sustainable Harvesting:
Using a secret traditional method, ant nests are carefully chilled at a specific temperature so excess worker ants can be carefully removed from the nest. Only worker ants are harvested – we steer clear of breeding times or taking queen ants from their nest, so life is plentiful next season.

bush apple gin

Unique Australian Native Ingredients:
Inspired by the fruit Motlop ate as he walked to school, bush apples have long been values for the medicinal properties. A tart fruit that resembles a pomegranate, its colour provides the blush hue for the gin.

We also use boobialla, pepper berry, lemon myrtle and finger lime. These botanicals balance the requisite juniper with flavours of gently spiced orange blossom and jammy forest berries. 

Sustainable Harvesting:
When the heavy rains start, bush apples are collected from the tree tops and placed in harvesting buckets in Maningrida through Bawinanga, and from the Darwin area from the Motlop family.

native yam vodka

Unique Australian Native Ingredients:
Rainy days were spent pulling yams from the soft ground and throwing them straight onto a fire so the skins would peel off easily.

These memories led Motlop to create Native Yam Vodka. the only botanical present, we have used two types of yams: the ones Daniel grew up eating, and another from Maningrida in Arnhem Land.

Sustainable Harvesting:
Native yams are located on the root of a long vine that is characterised by a distinctive bell-shaped flower at the vine’s end. The vibrant flower blossoming is a sign that the yams are ready to be pulled from the earth. Local harvesters carefully dig the yams from the ground, ensuring a minimal footprint is left of the earth.